RIP Sophia |
Before I get started on the season finale, first let us take a moment to remember those beloved group members that we have lost this season. The not so shocking, but heart-breaking end to Sophia. I wasn’t surprised that she had been turned, but to find out she had been on the farm the entire time… That through me for a loop. What was worse yet was watching Rick put her down in front of her tortured mother. You could feel the torrent of emotion as he took aim and finally pulled the trigger. Next we lost Dale. Good old Dale with his heart of gold and silver tongue. Who out there could not help but love him, he was everybody’s grandfather. The way he went out was horrific at least, torn open by a walker (a walker I might add that should have already been put down. Bad Carl!), left laying on the ground like the half eaten cow. I have to hand it to Daryl for stepping in and putting grandpa Dale out of his misery, not leaving it up to Rick again. Lastly we say our final goodbye to Shane. He may have been egotistical, a little damaged, and a hot head, but he was a good shot. I can’t say I am going to miss him, I guess you could say I’m on Team Rick all the way, but the show is going to be lacking that certain something without him around
RIP Dale |
RIP Shane |
Of course the finale takes up shortly after Carl puts zombie Shane down. He and Rick are starting to walk back to the house, Carl asking the tough question “What happen to Shane?”, and Rick stumbling around it. Rick of course is let off the hook (For awhile) when he notices that they are not alone in the field, not even close. Behind them is a heard of walkers, and I’m not talking a small heard like on the highway earlier in the season when Sofia ran off, I’m talking a true heard, hundreds of them, and they looked pretty hungry from their long trek.
The next thing you know walkers are everywhere. With no way to reach the house Rick and Carl take cover in the barn. By this time everyone has seen them coming, the walkers not Rick and Carl. Herschel decides to take a stand, stating: “This is my farm, and I will die here.” Following his lead, Daryl answers with: “You sure?”, he hops the porch rail and finishes off with: “It’s as good a day as any.” A perfect line for him. By this time Lori realizes that Carl is not in the house, and goes into a panic. The rest of the group arm-up and the battle for the farm begins. The first casualty is Jimmy. After the barn starts to burn (a fire set by Rick and Carl), Daryl instructs Jimmy to circle around the barn, that the fire might have been set by Rick or Shane. Smart man that Daryl. Of course Jimmy finds Rick and Carl on the roof, parks the RV so they can jump on top it, but is over run inside before they even get a chance to climb down, forcing Rick and Carl to run for the woods.
It does not take long to realize the farm is lost, and escape is the only choice. And why would it? I had not seen that many zombies on the show since Rick rode the horse into the city in season one. Lori leads Beth and Patricia from the house towards the cars with the help of Carol. Unfortunately they ran too late. Walkers were all around them and Patricia is taken right out of poor little Beth’s hand. Carol becomes separated from them about this time, and Andrea and T-Dog pull up in the truck. Andrea saves Carol after being pointed in the right direction by Lori, but a walkers gets a little too close, falling on top of her after it’s brains are blew out at point blank range. Think Andrea is gone, and Carol is no where to be seen, T-Dog takes off, with Lori and Beth in tow. Glenn and Maggie also decide that it is useless to continue the fight. They try to follow the others, but there are blocked by the heard. So they quickly turn around and drive off the farm the only way they could. Meanwhile Herschel is making his final stand, blasting walker after walker with his shotgun. Just when it looks like Herschel is to be zombie chow, Rick splatters it’s brains on the back of Herschel’s head. Rick pulled a reluctant Herschel to the last truck for their escape, once again Andrea is too late and goes unseen, and left behind. Daryl hears a scream for help and races his brother’s hog back toward the barn where he picks up Carol.
The group is scattered to the four winds, but eventually they all meet up on the highway where they had first broken down and lost Sophia. All that is except Andrea who was running for her life in the woods, and is saved by a hooded woman that is leading around two armless walkers on chains, like a pair of neutered pitbulls.
[a table of results, not part of this page]
/*
## MAl2Ge2 (P-3m1), M = Pr, Nd, Tb, Ho and Tm (computed, from a machine-learned potential, ±1.2 kcal/mol per atom)

compound: PrAl2Ge2, NdAl2Ge2, TbAl2Ge2, HoAl2Ge2, TmAl2Ge2
a (Å): 4.246, 4.235, 4.219, 4.221, 4.214
c (Å): 6.871, 6.840, 6.646, 6.566, 6.525
M–Ge distance (Å): 3.06, 3.04, 2.98, 2.96, 2.94
formation energy (kcal/mol): -61, -60, -56, -55, -52


## Polymorphs of NaAlGeO4 (±5 kJ/mol)

a) Pmc2_1, 63.9 Å³ per formula unit, energy above the lowest 23.7 kJ/mol; a = 2.826 Å, b = 10.281 Å, c = 8.791 Å
   Na: 8 O at 2.29–2.50 Å
   Al: 6 O at 1.89–2.00 Å
   Ge: 6 O at 1.88–1.92 Å, 2 Ge at 2.83 Å
   O: 1 to 2 Ge at 1.88–1.92 Å, 1 to 2 Al at 1.89–2.00 Å, 2 Na at 2.29–2.50 Å
b) P2_1/c, 92.0 Å³ per formula unit, energy above the lowest 0.0 kJ/mol; a = 8.751 Å, b = 8.218 Å, c = 17.661 Å, β = 119.6 °
   Na: 4 to 6 O at 2.31–2.92 Å
   Al: 4 O at 1.74 Å
   Ge: 4 O at 1.73 Å
   O: 1 Ge at 1.73 Å, 1 Al at 1.74 Å, 1 to 2 Na at 2.31–2.92 Å


## Polymorphs of Fe2AlGe (±0.6 kcal/mol)

1) Fm-3m, 46.7 Å³ per formula unit, energy above the lowest 0.0 kcal/mol
   Al: 8 Fe at 2.47 Å, 6 Ge at 2.86 Å
   Fe: 4 Ge at 2.47 Å, 4 Al at 2.47 Å, 6 Fe at 2.86 Å
   Ge: 8 Fe at 2.47 Å, 6 Al at 2.86 Å

2) P4/mmm, 46.8 Å³ per formula unit, energy above the lowest 0.1 kcal/mol
   Al: 8 Fe at 2.48 Å, 4 Ge at 2.85 Å, 2 Al at 2.88 Å
   Fe: 4 Al at 2.48 Å, 4 Ge at 2.48 Å, 6 Fe at 2.85–2.88 Å
   Ge: 8 Fe at 2.48 Å, 4 Al at 2.85 Å


## Polymorphs of BaAl2Ge2 (±0.8 kcal/mol)

A) Pnma, 118.5 Å³ per formula unit, relative energy 0.0 kcal/mol; a = 10.182 Å, b = 4.255 Å, c = 10.938 Å
   Ba (0.252, 0.250, 0.175): 7 Ge at 3.29–3.62 Å, 9 Al at 3.39–3.85 Å, 4 Ba at 4.26–5.35 Å
   Al (0.042, 0.750, 0.382): 4 Ge at 2.53–2.59 Å, 5 Ba at 3.69–3.83 Å
   Al (0.899, 0.250, 0.047): 4 Ge at 2.57 Å, 4 Ba at 3.39–3.85 Å
   Ge (0.353, 0.750, 0.960): 4 Al at 2.53–2.59 Å, 3 Ba at 3.29–3.33 Å
   Ge (0.476, 0.750, 0.343): 4 Al at 2.55–2.57 Å, 4 Ba at 3.53–3.62 Å
B) I4/mmm, 116.2 Å³ per formula unit, relative energy 2.7 kcal/mol; a = 4.138 Å, c = 13.573 Å
   Ba (0.000, 0.000, 0.000): 8 Ge at 3.46 Å, 8 Al at 3.97 Å, 4 Ba at 4.14 Å
   Al (0.500, 0.000, 0.750): 4 Ge at 2.59 Å, 4 Al at 2.93 Å, 4 Ba at 3.97 Å
   Ge (0.000, 0.000, 0.636): 4 Al at 2.59 Å, 4 Ba at 3.46 Å
*/
Rick tells Lori what happen in the field, she turns on him, he also tells the group that they are all infected, and that he was told this fact back at the CDC. He continues to let them know that from that point on there is no more democracy.
I personally can not wait until fall, to see where things go from here.